[Input]
## Relaxed crystal structures (computed, from a machine-learned potential, ±0.03 eV/atom)

LiMnP3O9
Space group P2_1/c (No. 14), 56 atoms in the conventional cell
Cell: a = 6.471 Å, b = 11.223 Å, c = 10.018 Å, β = 90.53 °
Li ×4 at 0.2326 0.4077 0.1932; neighbours 4 O at 1.92–2.32 Å
Mn ×2 at 0.5000 0.5000 0.0000; neighbours 6 O at 2.09–2.21 Å
Mn ×2 at 0.0000 0.0000 0.0000; neighbours 6 O at 2.04–2.26 Å
P ×4 at 0.7738 0.7443 0.0647; neighbours 4 O at 1.47–1.59 Å
P ×4 at 0.1465 0.6441 0.2005; neighbours 4 O at 1.48–1.60 Å
P ×4 at 0.3847 0.8525 0.1976; neighbours 4 O at 1.47–1.61 Å
O ×4 at 0.1637 0.1543 0.0184; neighbours 1 P at 1.47 Å, 1 Mn at 2.04 Å
O ×4 at 0.2728 0.3674 0.0094; neighbours 1 P at 1.49 Å, 1 Li at 1.92 Å, 1 Mn at 2.09 Å
O ×4 at 0.2445 0.6136 0.0717; neighbours 1 P at 1.48 Å, 1 Mn at 2.21 Å
O ×4 at 0.2625 0.8905 0.0809; neighbours 1 P at 1.47 Å, 1 Mn at 2.24 Å
O ×4 at 0.5426 0.4418 0.2029; neighbours 1 P at 1.49 Å, 1 Li at 2.04 Å, 1 Mn at 2.15 Å
O ×4 at 0.8885 0.0406 0.2085; neighbours 1 P at 1.50 Å, 1 Li at 1.96 Å, 1 Mn at 2.26 Å
O ×4 at 0.5934 0.7820 0.1605; neighbours 2 P at 1.58–1.61 Å, 1 Li at 2.32 Å
O ×4 at 0.9350 0.7161 0.1811; neighbours 2 P at 1.59 Å
O ×4 at 0.7271 0.2462 0.2236; neighbours 2 P at 1.60 Å
Volume 181.9 Å³ per formula unit, formation energy -2.447 eV/atom

LiMnPO4
Space group Cc (No. 9), 28 atoms in the conventional cell
Cell: a = 5.164 Å, b = 9.598 Å, c = 8.432 Å, β = 90.21 °
Li ×4 at 0.9591 0.1625 0.9940; neighbours 3 O at 1.85–1.88 Å
Mn ×4 at 0.9658 0.3512 0.6911; neighbours 4 O at 1.98–2.06 Å
P ×4 at 0.9663 0.3100 0.3044; neighbours 4 O at 1.51–1.55 Å
O ×4 at 0.6750 0.2832 0.3309; neighbours 1 P at 1.54 Å, 1 Li at 1.85 Å, 1 Mn at 2.05 Å
O ×4 at 0.1049 0.3109 0.4666; neighbours 1 P at 1.54 Å, 1 Li at 1.86 Å, 1 Mn at 2.06 Å
O ×4 at 0.0752 0.1891 0.2035; neighbours 1 P at 1.55 Å, 1 Li at 1.88 Å, 1 Mn at 2.06 Å
O ×4 at 0.0116 0.4458 0.2180; neighbours 1 P at 1.51 Å, 1 Mn at 1.98 Å
Volume 104.5 Å³ per formula unit, formation energy -2.490 eV/atom

* * *

## Relaxed crystal structure (±0.7 kcal/mol per atom)

LiMn2P2O8
Space group P1 (No. 1), 39 atoms in the conventional cell
Cell: a = 7.397 Å, b = 8.284 Å, c = 8.334 Å, α = 60.73 °, β = 82.34 °, γ = 87.32 °
Li ×1 at 0.8903 0.3447 0.9895; neighbours 4 O at 1.92–2.04 Å
Li ×1 at 0.1165 0.7209 0.3132; neighbours 4 O at 1.89–2.13 Å
Li ×1 at 0.6027 0.6419 0.0121; neighbours 5 O at 1.89–2.39 Å
Mn ×1 at 0.7298 0.0005 0.9543; neighbours 5 O at 2.06–2.32 Å
Mn ×1 at 0.2389 0.1103 0.9117; neighbours 5 O at 2.07–2.52 Å
Mn ×1 at 0.7981 0.6901 0.6370; neighbours 5 O at 1.90–2.01 Å
Mn ×1 at 0.2304 0.6422 0.6864; neighbours 6 O at 2.01–2.61 Å
Mn ×1 at 0.7121 0.3068 0.3569; neighbours 5 O at 1.86–2.01 Å
Mn ×1 at 0.3065 0.3443 0.3426; neighbours 6 O at 1.85–2.46 Å
P ×1 at 0.5016 0.9591 0.6810; neighbours 4 O at 1.50–1.56 Å
P ×1 at 0.5122 0.3476 0.9675; neighbours 4 O at 1.50–1.56 Å
P ×1 at 0.9848 0.3295 0.6406; neighbours 4 O at 1.50–1.55 Å
P ×1 at 0.5179 0.6660 0.3486; neighbours 4 O at 1.51–1.61 Å
P ×1 at 0.9930 0.6320 0.0563; neighbours 4 O at 1.51–1.56 Å
P ×1 at 0.0383 0.0504 0.3210; neighbours 4 O at 1.51–1.55 Å
O ×1 at 0.9612 0.8376 0.9753; neighbours 1 P at 1.51 Å, 1 Mn at 2.10 Å
O ×1 at 0.0330 0.5711 0.9082; neighbours 1 P at 1.54 Å, 1 Li at 1.96 Å, 1 Mn at 2.05 Å
O ×1 at 0.6719 0.8337 0.7383; neighbours 1 P at 1.56 Å, 1 Mn at 1.92 Å, 1 Li at 2.05 Å
O ×1 at 0.3361 0.8438 0.7165; neighbours 1 P at 1.50 Å, 1 Mn at 2.01 Å

[To do]
One line further up contains "1.92–2.04". Quote it in full.

[Result]
Li ×1 at 0.8903 0.3447 0.9895; neighbours 4 O at 1.92–2.04 Å